Bipolar disorder (also known as manic depression or bipolar illness) is a mental illness which can cause extreme changes in mood and behaviour. In this condition there are periods where your mood will be in one extreme or another. On one end of the scale is depression which will cause you to feel low and experience other symptoms. And on the other end is mania, where you will feel happy or elated. Bipolar disorder affects around one in 100 people at some stage in life.

During a manic phase people affected by bipolar disorder will experience feelings of euphoria and may become hyperactive. Some sufferers even experience delusions of grandeur. They may find that they are more talkative than usual and become easily distracted. Making rash decisions such as spending lots of money, taking illegal drugs or drinking an excess of alcohol are common. When in the depressed state there are usually feelings of sadness with some patients experiencing suicidal thoughts. Several symptoms of depression will be displayed but not every symptom occurs in each case.

Common symptoms in the depressed state include a loss of interest in activities that you’d normally enjoy and a constantly low mood. Feelings of guilt or worthlessness coupled with poor motivation are also usual. Many sufferers experience sleeping problems such as insomnia or sleeping excessively. This can lead to a lack of energy or cause you to constantly feel tired. Another symptom common to the depressed state is a poor appetite and resulting weight loss. It’s understandable then that sufferers often feel agitated or irritable. Physical symptoms also appear often, with headaches, chest pains and palpitations being the most commonly reported.

Unrelated to the page above, a table of results:
~~~
Crystal structures (calculated, ±0.03 eV per atom)

### Li2PtO6
Space group C2/m (No. 12), 18 atoms in the conventional cell
Cell: a = 4.761 Å, b = 10.070 Å, c = 3.715 Å, β = 107.16 °
Li ×4 at 0.0000 0.3179 0.0000
Pt ×2 at 0.0000 0.0000 0.0000
O ×8 at 0.0625 0.1574 0.6997
O ×4 at 0.0537 0.5000 0.8295
Volume 85.1 Å³ per formula unit, formation energy -7.08 eV per formula unit

### Li8PtO6
Space group R-3 (No. 148), 45 atoms in the conventional cell
Cell: a = 5.371 Å, c = 14.874 Å
Li ×6 at 0.3333 0.6667 0.0091
Li ×18 at 0.2974 0.9820 0.2156
Pt ×3 at 0.0000 0.0000 0.0000
O ×18 at 0.9827 0.6374 0.2532
Volume 123.9 Å³ per formula unit, formation energy -27.83 eV per formula unit

### RbLiO3
Space group Pm-3m (No. 221), 5 atoms in the conventional cell
Cell: a = 4.091 Å
Rb ×1 at 0.5000 0.5000 0.5000
Li ×1 at 0.0000 0.0000 0.0000
O ×3 at 0.0000 0.0000 0.5000
Volume 68.5 Å³ per formula unit, formation energy -1.60 eV per formula unit

### RbLiO
Space group Pnma (No. 62), 12 atoms in the conventional cell
Cell: a = 6.490 Å, b = 3.481 Å, c = 8.793 Å
Rb ×4 at 0.4973 0.2500 0.3201
Li ×4 at 0.3976 0.7500 0.9978
O ×4 at 0.3122 0.2500 0.9514
Volume 49.7 Å³ per formula unit, formation energy -4.79 eV per formula unit

-----

## Relaxed crystal structure (calculated, machine-learned potential, ±0.7 kcal/mol per atom)

### KSrLaMnO6
Space group P1 (No. 1), 40 atoms in the conventional cell
Cell: a = 8.192 Å, b = 8.264 Å, c = 8.475 Å, α = 89.55 °, β = 89.69 °, γ = 88.38 °
K ×1 at 0.5109 0.5046 0.0014; neighbours 11 O at 2.72–3.41 Å
K ×1 at 0.4876 0.0050 0.5258; neighbours 10 O at 2.72–3.37 Å
K ×1 at 0.0061 0.0100 0.4964; neighbours 12 O at 2.68–3.47 Å
K ×1 at 0.9835 0.4901 0.0041; neighbours 12 O at 2.75–3.53 Å
Sr ×1 at 0.0021 0.4799 0.4765; neighbours 11 O at 2.61–3.31 Å
Sr ×1 at 0.5139 0.0063 0.0063; neighbours 11 O at 2.58–3.21 Å
Sr ×1 at 0.9977 0.0057 0.9803; neighbours 11 O at 2.51–3.26 Å
Sr ×1 at 0.5012 0.4978 0.5259; neighbours 10 O at 2.61–3.13 Å
La ×1 at 0.2491 0.7456 0.2480; neighbours 6 O at 2.27–2.45 Å
La ×1 at 0.7592 0.7573 0.7446; neighbours 6 O at 2.25–2.39 Å
La ×1 at 0.2484 0.2552 0.7533; neighbours 6 O at 2.26–2.45 Å
La ×1 at 0.7415 0.2472 0.2524; neighbours 6 O at 2.26–2.43 Å
Mn ×1 at 0.7474 0.2471 0.7654; neighbours 6 O at 1.84–1.99 Å
Mn ×1 at 0.2491 0.2377 0.2298; neighbours 6 O at 1.71–2.07 Å
Mn ×1 at 0.7464 0.7418 0.2663; neighbours 6 O at 1.73–2.10 Å
Mn ×1 at 0.2527 0.7567 0.7723; neighbours 6 O at 1.72–2.10 Å
O ×1 at 0.7386 0.2598 0.9854; neighbours 1 Mn at 1.87 Å, 1 La at 2.26 Å, 2 K at 2.72–2.81 Å, 2 Sr at 2.83–2.94 Å
O ×1 at 0.2572 0.2915 0.0345; neighbours 1 Mn at 1.71 Å, 1 La at 2.41 Å, 2 K at 2.75–2.77 Å, 2 Sr at 3.12–3.26 Å
O ×1 at 0.7730 0.7701 0.0211; neighbours 1 Mn at 2.10 Å, 1 La at 2.35 Å, 2 Sr at 2.74–2.85 Å, 2 K at 2.85–3.12 Å
O ×1 at 0.2364 0.7007 0.9680; neighbours 1 Mn at 1.72 Å, 1 La at 2.41 Å, 2 K at 2.75 Å, 1 Sr at 3.15 Å
O ×1 at 0.9756 0.2270 0.7760; neighbours 1 Mn at 1.87 Å, 1 La at 2.26 Å, 2 Sr at 2.51–3.29 Å, 2 K at 2.92–2.99 Å
O ×1 at 0.0401 0.8006 0.7374; neighbours 1 Mn at 1.79 Å, 1 La at 2.34 Å, 2 K at 2.68–3.45 Å, 1 Sr at 2.69 Å
O ×1 at 0.0299 0.2569 0.2598; neighbours 1 Mn at 1.82 Å, 1 La at 2.37 Å, 2 Sr at 2.62–3.18 Å, 2 K at 2.86–2.91 Å
O ×1 at 0.9653 0.7022 0.2560; neighbours 1 Mn at 1.82 Å, 1 La at 2.36 Å, 1 Sr at 2.62 Å, 2 K at 2.77–3.30 Å
O ×1 at 0.7245 0.0269 0.7717; neighbours 1 Mn at 1.84 Å, 1 La at 2.25 Å, 2 Sr at 2.63–2.86 Å, 2 K at 2.87–3.27 Å
~~~

Bipolar disorder will last for life but every case is different and there’s no ‘usual’ pattern to the mood swings. Some may experience many mood swings within a short period whereas in other cases there may be only a couple in a lifetime. Without treatment the symptoms will continue unpredictably. But the average length for an episode is around four to nine months.

There’s a number of medical and psychological techniques used to treat Bipolar disorder. And medicines will usually be used in order to prevent episodes of mania or depression. These are known as mood stabilisers and are usually taken daily. Amongst the most used medication for bipolar disorder is Lithium which is taken as a tablet and has been in use for many years. Anticonvulsant medicines, usually used to treat epilepsy, have been found to work on bipolar disorder too. Although it’s unclear how these medications work on the condition both are shown to have positive effects. Antispychotic medication is also used to treat episodes of mania and once the symptoms have passed they’re usually stopped. They are not normally used as long-term mood stabilisers.

Antidepressant medication is shown to relieve symptoms of bipolar disorder in around seven out of 10 cases. Such medication may not work straight away and a common problem is stopping the medicine before the effects have been fully achieved. If you’re prescribed antidepressants then you should continue taking them as it will take time to build them up to an effective level. Another option for treating depression is Cognitive therapy, which aims to change behaviour and emotional responses. Regular exercise has also been shown to ease the symptoms of depression.

A diagnosis of bipolar disorder is based on self-reported experiences from the patient and family members. Observation by a psychiatric professional is commonly used to eliminate other mental disorders with similar symptoms (including schizophrenia and borderline personality disorder). A physical examination may also be necessary. Although you can’t confirm the presence of bipolar disorder with these tests, they can exclude medical illnesses such as hyperthyroidism.

Bipolar disorder affects men and women equally and factors such as race have not been found to influence it’s rate. A low social or economic status has been linked to a slightly higher rate of the disorder. The average age for the onset of Bipolar Disorder is around the early 20’s although in some cases symptoms can develop much earlier. Genetics have some influence over the chance of being diagnosed with bipolar disorder. And it is more likely to develop in those who have a relative with the illness.

If you are diagnosed with Bipolar disorder there are many things you can do to help your condition. Most people respond to medications used individually or in combination. And only a very small amount of patients are unresponsive to this treatment. Try to avoid drinking too much alcohol or taking illegal drugs, which may trigger episodes of mania. If you’re prescribed a mood stabiliser, stopping the medication early may also trigger an episode. If you experience side effects from the medication then consult your doctor, the dosage can often be changed. Be open with your family and friends about your condition. They may be able to tell if you are becoming ill even when you don’t realise it yourself.